Data.
/*
## Bonds broken and formed, calculated (gas phase, 298.15 K, bond dissociation enthalpies in kcal/mol, machine-learned potential, ±0.6 kcal/mol)

COP(=O)(OC)Oc1ccccc1 (dimethoxyphosphoryloxybenzene) + [H][H] (hydrogen) → COP(=O)(O)OC + c1ccccc1 (benzene); broken O-C in COP(=O)(OC)Oc1ccccc1 (dimethoxyphosphoryloxybenzene) 105.2, H-H in [H][H] (hydrogen) 104.1; formed O-H in COP(=O)(O)OC 113.7, C-H in c1ccccc1 (benzene) 112.6; ΔH 209.3 - 226.3 = -17.0 kcal/mol

* * *

## Calculated conformers (isolated molecules, atoms numbered as in the SMILES, hydrogens last, from a machine-learned potential, ±0.4 kJ/mol)

### C1CC[C@@]23CCS[C@@H]2CC[C@H]3C1

| conformer | shape | ΔE (kJ/mol) |
| --- | --- | --- |
| 1 | C5 on C4 equatorial; C8 on C4 axial; C10 on C11 equatorial | 0.0 |
| 2 | C5 on C4 axial; C8 on C4 equatorial; C10 on C11 axial | 4.0 |
| 3 | differs in other angles | 10.6 |
| 4 | differs in other angles | 12.8 |

### C1CC[C@@]23CCS[C@H]2CC[C@@H]3C1

| conformer | shape | ΔE (kJ/mol) |
| --- | --- | --- |
| 1 | C5 on C4 axial; C8 on C4 equatorial; C10 on C11 equatorial | 0.0 |
| 2 | differs in other angles | 6.1 |

### C1CC[C@@]23CCS[C@H]2CC[C@H]3C1

| conformer | shape | ΔE (kJ/mol) |
| --- | --- | --- |
| 1 | C5 on C4 axial; C8 on C4 equatorial; C10 on C11 axial | 0.0 |
| 2 | differs in other angles | 18.5 |
| 3 | differs in other angles | 24.6 |

### C1CC[C@@]23CCS[C@H]2CCC[C@H]3C1

| conformer | shape | ΔE (kJ/mol) |
| --- | --- | --- |
| 1 | C5 on C4 axial; C8 on C4 equatorial; C11 on C12 axial; C3 on C4 axial; C5 on C4 equatorial; S7 on C8 equatorial; C13 on C12 equatorial | 0.0 |
| 2 | differs in other angles | 26.1 |
| 3 | differs in other angles | 33.2 |
*/

Task.
Starting at the line with "10.6", write out the rest of the lines above.

Answer.
| 3 | differs in other angles | 10.6 |
| 4 | differs in other angles | 12.8 |

### C1CC[C@@]23CCS[C@H]2CC[C@@H]3C1

| conformer | shape | ΔE (kJ/mol) |
| --- | --- | --- |
| 1 | C5 on C4 axial; C8 on C4 equatorial; C10 on C11 equatorial | 0.0 |
| 2 | differs in other angles | 6.1 |

### C1CC[C@@]23CCS[C@H]2CC[C@H]3C1

| conformer | shape | ΔE (kJ/mol) |
| --- | --- | --- |
| 1 | C5 on C4 axial; C8 on C4 equatorial; C10 on C11 axial | 0.0 |
| 2 | differs in other angles | 18.5 |
| 3 | differs in other angles | 24.6 |

### C1CC[C@@]23CCS[C@H]2CCC[C@H]3C1

| conformer | shape | ΔE (kJ/mol) |
| --- | --- | --- |
| 1 | C5 on C4 axial; C8 on C4 equatorial; C11 on C12 axial; C3 on C4 axial; C5 on C4 equatorial; S7 on C8 equatorial; C13 on C12 equatorial | 0.0 |
| 2 | differs in other angles | 26.1 |
| 3 | differs in other angles | 33.2 |

Stroke survivor Katherine Isaac with her husband

Katherine: recovering from a stroke and remains hopeful Katherine: recovering from a stroke and remains hopeful

Katherine had a stroke while in hospital for COVID-19. Now she’s working to put both behind her.

Katherine had a stroke while in hospital for COVID-19. Now she’s working to put both behind her.

Life threw me an unexpected challenge, but I’m determined to keep going.
Katherine - hopeful after stroke

Katherine experienced a stroke while recovering from COVID-19 in 2021. Despite her active lifestyle, the stroke, caused by a blood clot, left her with significant challenges, including difficulty walking and cognitive issues. Katherine's journey involves balancing acceptance of her limitations with hope for recovery. 

“We have some bad news.”

Katherine's labored breathing had eased after four harrowing days in the intensive care unit, where she narrowly avoided being put on a ventilator. But then, without warning, the room started to spin, and she lost control of her fork. Her left arm felt peculiar. 

When Katherine's mobility deteriorated to the point where she couldn't attend a physiotherapy session, the hospital staff suspected something more was amiss. Tests, including a CT scan, confirmed their suspicions.

"We have some bad news," a doctor solemnly told Katherine. "You've had a stroke."

"No, I'm Katherine," she replied, convinced that the dreadful diagnosis was intended for one of the older women sharing her hospital room, which was near full capacity during the third wave of the pandemic.

Coming to terms with stroke 

Katherine grappled with the shocking revelation. How could this happen to someone relatively young and active? She was a busy mother of two young daughters, who regularly worked out on her Peloton stationary bike, a substitute for her pre-pandemic gym workouts, soccer, and basketball routine.

The doctors explained that the stroke was caused by a blood clot in the cerebellar region of her brain, triggered by COVID-19 in some cases.

"What's next? Can I still go home in a couple of days?" Katherine inquired, her concerns extending to her husband, Sheldon, their children, and her parents. What should she tell them? What did it even mean to have a stroke?

First and foremost, it meant an additional regimen of medications, including blood thinners, on top of the steroids and other medications for her breathing. Katherine now required additional physiotherapy to regain her walking abilities and address the weakness on her left side. She underwent more tests to ensure she wasn't at risk for another stroke.

With her walking improving, Katherine transitioned from using a walker to a cane. After spending nearly, a month in the hospital, she finally returned home.

Coming to terms with stroke 

Recovery did not unfold as Katherine had anticipated. Initially, she treated it like recuperating from knee surgery or a broken arm, failing to account for the fact that she had suffered brain injury and damage. Accepting her limitations proved challenging, as she could no longer multitask and often required naps. Loud or crowded environments overwhelmed her, leading to emotional stress. There was an incident at a busy Walmart that triggered a meltdown, prompting Katherine to acknowledge the need to let Sheldon handle the shopping.

"It's been challenging to accept that I can't do as much as I used to do. I don't feel as productive. That's a problem for me as I consider myself a productive person," said Katherine, who took minimal time off from her job during her illnesses.

Katherine now focuses on adhering to her doctors' and therapists' advice while practicing her unique form of self-care, which includes composing an encouraging note to herself every Monday. She strives to strike a balance between her expectations for the future, a task that occasionally brings tears.

"I hope for a 100% recovery," she says. "But I also need to accept that I might not achieve 100%. I don't want to give up hope."